Monday, September 21, 2015

Top 10 Tuesday - Books on My Fall TBR

This top 10 weekly meme is hosted by The Broke and the Bookish and can be found HERE.  Each week they focus on lists which cover various topics related to books and reading. This week we are looking at the top 10 books on our fall TBRs which is perfect because I need to plan and prioritize my reading for the next few months.  So here we go!

Cujo: Stephen King.  I don't even own this book (one of the few King books not in my collection) but the past few days I have decided I really want to read it before Halloween.  I think Booker T will love reviewing it!

House Trained: Jackie Bouchard.  This book releases in October and I absolutely cannot wait to read it.  I read my first Bouchard book 2 months ago and she is already one of my favorite authors. 

The Subterranean Season: Dale Bailey.  This horror book comes out in November and it sounds like a perfect Halloween read.

A Likely Story (Library Lover's Mystery #6): Jenn McKinlay.  This is one of the few series which I am current on and when I was approved for this ARC, I was thrilled. 

Greythorne: L.M.Merrington.  Sounds like an eerie ghost story and I need to get it read sometime in October since it releases then.

The Casquette Girls: Alys Arden.  Witches, New Orleans...count me in!

Wonderland: Jennifer Hillier.  "An edgy thriller about the gruesome secrets hidden beneath a small-town amusement park."  Perfect for a fall read!

NOS4A2: Joe Hill.  It's been on my shelf forever so I should finally get to it.  I wish I had the first cover shown - isn't is just awesome!

Deceptions (Cainsville #3): Kelley Armstrong.  I love this series and have to read this soon!

Chapelwood: Cherie Priest.  How could you not read this in the fall????

So what are you hoping to read this fall?  Leave a comment and let me know if you have read any of these.


  1. I've just discovered the Library Lovers Mystery series and need to get started on it! My TTT

    1. I really enjoy the series and am thrilled to have an ARC of the new one.

  2. You know I have still yet to read a Stephen King book. I really want to but I don't know which one to start with. Sounds like you have a collection, which would you suggest I start with?
    My Top Ten

    1. Eve, I think that The Shining is his best. I also really enjoyed It, Salem's Lot and as for his newer stuff, Revival.

  3. I really, really loved Cujo. It's actually one of my favorite Kings next to Pet Sematary. Definitely the perfect time of year to read it! NOS4A2 is AMAZING, hope you love it! Happy Reading!

    Thanks so much for stopping by. :)

    Bonnie @ For the Love of Words

  4. This seems like such a wonderful list! I hope you enjoy all of them, and read plenty of great books this fall :)

  5. The Subterranean Season sounds intriguing! Wonderland, too, since carnivals are just so inherently creepy. I'll have to add them to my list!


# To do
Write out the line further on that has "O=C(Cc1ccccc1)OO: ΔH".

# Input
____________
Reaction enthalpies from bond strengths (calculated, isolated molecules, 298.15 K, bond dissociation enthalpies in kJ/mol, from a machine-learned potential, ±3 kJ/mol)

C=C(C)CC(=O)OC(=O)CCC#N + OO → C=C(C)CC(=O)O + N#CCCC(=O)OO: ΔH -59 kJ/mol
  broken: C-O in C=C(C)CC(=O)OC(=O)CCC#N 381, O-O in OO 210
  formed: C-O in C=C(C)CC(=O)O 455, O-O in N#CCCC(=O)OO 195

C=CCCC(=O)OC(=O)CC(F)F + [H][H] → C=CCCC(=O)O + O=CCC(F)F: ΔH -22 kJ/mol
  broken: O-C in C=CCCC(=O)OC(=O)CC(F)F 380, H-H in [H][H] 435
  formed: O-H in C=CCCC(=O)O 460, C-H in O=CCC(F)F 377

C=CCCC(=O)OC(=O)Cc1ccc(Cl)cc1 + F → Fc1ccc(Cl)cc1 + C=CCCC(=O)OC(C)=O: ΔH 47 kJ/mol
  broken: C-C in C=CCCC(=O)OC(=O)Cc1ccc(Cl)cc1 417, F-H in F 570
  formed: C-F in Fc1ccc(Cl)cc1 529, C-H in C=CCCC(=O)OC(C)=O 411

C=CCCC(=O)OC(=O)Cc1ccccc1 + OO → C=CCCC(=O)O + O=C(Cc1ccccc1)OO: ΔH -57 kJ/mol
  broken: C-O in C=CCCC(=O)OC(=O)Cc1ccccc1 383, O-O in OO 210
  formed: C-O in C=CCCC(=O)O 458, O-O in O=C(Cc1ccccc1)OO 192
____________

# Result
C=CCCC(=O)OC(=O)Cc1ccccc1 + OO → C=CCCC(=O)O + O=C(Cc1ccccc1)OO: ΔH -57 kJ/mol